I thought about titling this entry, "The Economic Impact of Caylee Anthony", but opted for the above instead.
At my job, on my breaks, I have the unfortunate opportunity to watch Nancy Grace ad nauseam. As you may or may not know, Caylee Anthony was a little girl who was, at first, missing and then found murdered. The primary suspect is her mother, Casey Anthony. Nancy Grace spends an hour each day going over every tiny, insignificant piece of non-evidence that presents itself. For instance, Nancy Grace made a big hubabalu about the mother having pork rinds brought in to the prison where she is being held. Her stance, of course, is that how can you eat pork rinds when your child is murdered....she must be guilty. She has taken videotaped conversations that "tot mom" Casey has had with her parents in prison and analyzed them to death. If Casey talks about not liking being in prison, Nancy tirades of how she should only be thinking about Caylee and how horrible that is...therefore she is guilty. Nancy went so far as to find Target surveillance tape of Casey buying beer while Caylee was missing. Who cares? Nancy does! "She's buying beer when she should be sitting at home worrying!" Maybe she is buying beer because she is worrying.
Don't get me wrong, I think that Casey probably did do it. I'm just not a big fan of trial by media. Look at Gary Condit. The media made him out as the killer, 100%. Now that he is innocent, they are making it sound like it was all his fault that he looked to guilty. Maybe. Or maybe the media shouldn't be the one's making the judgements.
In any case, the point of this whole post is to point out that I've seen at least 40 1-hour shows dedicated or mostly dedicated to Caylee Anthony. All the way from "Where's Caylee?" to "Tot Mom's suspicious behavior". Nancy Grace is raking in some serious advertiser money from this one child murder. The show also brings in "experts" for Nancy to agree with or yell at. They are paid as well. So, we have Nancy Grace, producers, directors, camera people, experts, as well as people paid for photographs, interviews and privately shot video. That's a lot of money exchanging hands over someone dying. Ultimately, I'm sure the amount is easily in the millions. This irks me so much that I've decided to commit the rookie atrocity of comparing it to nazi Germany. It is the equivalent of making money off the forced labor of the jewish people. It is the taking of someone's pain and making a profit off of it with no benefit going to the offended member. Heil Nancy Gracy, Heil!
The real irony is that Nancy Grace's book is titled, "Objection! -- How High-Priced Defense Attorneys, Celebrity Defendants, and a 24/7 Media Have Hijacked Our Criminal Justice System"
Melinda Duckett committed suicide apparently because of treatment from Nancy Grace. Casey Anthony's father attempted suicide partly from the media attention his daughter had been receiving from Nancy Grace.
She was relentless on the Duke's Lacrosse team, who was proven innocent. The day the Lacrosse team was vindicated, Nancy Grace had a substitute anchor.
For more Nancy Grace atrocities or to learn more about nazi Germany, visit her Wikipedia page.
God, I hate Nancy Grace almost as much as I hate Ann Coulter. I can't watch either one. Ugh. I'm so sorry you are forced to watch her at work. That's some kind of hostile working environment claim right there.
ReplyDeleteYou should love Ann Coulter. Embrace her as I do. As a polemicist, Ann Coulter spouts off facts that she makes up. This only appeals to her base...people that are already in her camp. It angers everyone else and leads them to our "side". So, not only does she not "recruit" anyone, she sends them our way. The ones on her side are filled with erroneous facts that are easy to disprove. It's a definite win on our side.
ReplyDeleteHeil Nancy Grace Heil!!
ReplyDeleteIf she doesn't pick through the conversations, film and snacks thus determining who the killer is, who will? The liberal court system I DON'T THINK SO...
God bless you!
ReplyDeleteNot to mention that someone like Casey Anthony will just feed off the media attention for all it's worth. That's who they're helping, really. Thanks to all the publicity, Casey will have a book deal, special interviews, fan mail, and quasi-celebrity status in prison that would never have otherwise been inferred upon her.
ReplyDeleteNot to mention that someone like Casey Anthony will just feed off the media attention for all it's worth. That's who they're helping, really. Thanks to all the publicity, Casey will have a book deal, special interviews, fan mail, and quasi-celebrity status in prison that would never have otherwise been inferred upon her.
ReplyDeleteHeil Nancy Grace Heil!!
ReplyDeleteIf she doesn't pick through the conversations, film and snacks thus determining who the killer is, who will? The liberal court system I DON'T THINK SO...
God bless you!
God, I hate Nancy Grace almost as much as I hate Ann Coulter. I can't watch either one. Ugh. I'm so sorry you are forced to watch her at work. That's some kind of hostile working environment claim right there.

Copy the lines below exactly.

Bonds broken and formed, calculated (isolated molecules, 298.15 K, bond dissociation enthalpies in kcal/mol, machine-learned potential, ±0.5 kcal/mol):

CP(C)C1=CCC1 + hydrogen ([H][H]) → C1=CCC1 + CPC
Broken: C-P in CP(C)C1=CCC1 86.9, H-H in hydrogen ([H][H]) 104.1
Formed: C-H in C1=CCC1 111.5, P-H in CPC 80.1
ΔH = 191.0 - 191.6 = -0.6 kcal/mol

CC(C)(C)c1ccnc([N+](=O)[O-])c1 + hydrogen bromide (Br) → O=[N+]([O-])c1cc(Br)ccn1 + isobutane (CC(C)C)
Broken: C-C in CC(C)(C)c1ccnc([N+](=O)[O-])c1 100.7, Br-H in hydrogen bromide (Br) 87.2
Formed: C-Br in O=[N+]([O-])c1cc(Br)ccn1 80.9, C-H in isobutane (CC(C)C) 96.8
ΔH = 187.9 - 177.7 = 10.2 kcal/mol

Bonds broken and formed, calculated (isolated molecules, 298.15 K, bond dissociation enthalpies in kcal/mol, machine-learned potential, ±0.5 kcal/mol):

CP(C)C1=CCC1 + hydrogen ([H][H]) → C1=CCC1 + CPC
Broken: C-P in CP(C)C1=CCC1 86.9, H-H in hydrogen ([H][H]) 104.1
Formed: C-H in C1=CCC1 111.5, P-H in CPC 80.1
ΔH = 191.0 - 191.6 = -0.6 kcal/mol

CC(C)(C)c1ccnc([N+](=O)[O-])c1 + hydrogen bromide (Br) → O=[N+]([O-])c1cc(Br)ccn1 + isobutane (CC(C)C)
Broken: C-C in CC(C)(C)c1ccnc([N+](=O)[O-])c1 100.7, Br-H in hydrogen bromide (Br) 87.2
Formed: C-Br in O=[N+]([O-])c1cc(Br)ccn1 80.9, C-H in isobutane (CC(C)C) 96.8
ΔH = 187.9 - 177.7 = 10.2 kcal/mol